**Data**
Relaxed crystal structure (computed, from a machine-learned potential, ±4 kJ/mol per atom)

K2USi6O15
Space group C2/c (No. 15), 192 atoms in the conventional cell
Cell: a = 24.143 Å, b = 7.036 Å, c = 16.951 Å, β = 97.49 °
K ×8 at 0.8964 0.4487 0.2412
K ×8 at 0.6529 0.0418 0.0006
U ×8 at 0.8792 0.9674 0.1274
Si ×8 at 0.5791 0.4594 0.1613
Si ×8 at 0.9931 0.2445 0.0689
Si ×8 at 0.8206 0.9430 0.9210
Si ×8 at 0.9962 0.6543 0.1128
Si ×8 at 0.7546 0.6277 0.8189
Si ×8 at 0.7353 0.2212 0.8576
O ×8 at 0.6923 0.6856 0.8292
O ×8 at 0.7711 0.4179 0.8577
O ×8 at 0.5086 0.9281 0.1268
O ×8 at 0.7671 0.0827 0.9262
O ×8 at 0.8032 0.7630 0.8634
O ×8 at 0.9378 0.7133 0.1400
O ×8 at 0.5507 0.2496 0.1650
O ×8 at 0.6735 0.2611 0.8760
O ×8 at 0.8447 0.8648 0.0064
O ×8 at 0.7658 0.6133 0.7270
O ×8 at 0.9094 0.0550 0.2532
O ×8 at 0.8642 0.0727 0.8793
O ×8 at 0.5040 0.8014 0.9803
O ×8 at 0.9303 0.1816 0.0721
O ×8 at 0.5374 0.5827 0.0996
Volume 356.9 Å³ per formula unit, formation energy -7296 kJ/mol

* * *

## Solid-state reactions, energies at 0 K (computed)

K3N + GaF3 -> 3 KF + GaN   -9.19 ± 0.3 eV
2 Nd2Se3 + 3 HfF4 -> 4 NdF3 + 3 HfSe2   -1.85 ± 0.8 eV
3 ZnF2 + 2 ScCl3 -> 3 ZnCl2 + 2 ScF3   -3.58 ± 0.12 eV
2 RbBr + SrI2 -> 2 RbI + SrBr2   -0.33 ± 0.05 eV
Sc2Te3 + 2 LuF3 -> 2 ScF3 + Lu2Te3   -0.10 ± 0.4 eV
CaCl2 + BaS -> CaS + BaCl2   -0.68 ± 0.11 eV

* * *

## K4N2O5 polymorphs (±7 meV/atom)

a) Immm, 208.2 Å³ per formula unit, relative energy 16 meV/atom
   K: 6 O at 2.52–3.00 Å
   K: 2 O at 2.64 Å
   K: 7 O at 2.58–2.97 Å
   N: 2 O at 1.26 Å
   O: 6 K at 2.52–2.64 Å
   O: 1 N at 1.26 Å, 4 K at 2.88–3.00 Å
b) Ccce, 204.9 Å³ per formula unit, relative energy 0 meV/atom
   K: 7 O at 2.59–2.96 Å
   K: 4 O at 2.55–2.96 Å
   N: 2 O at 1.26 Å
   O: 1 N at 1.26 Å, 4 K at 2.90–2.96 Å
   O: 6 K at 2.55–2.59 Å
c) Cmcm, 203.6 Å³ per formula unit, relative energy 2 meV/atom
   K: 6 O at 2.59–3.22 Å
   K: 7 O at 2.53–2.97 Å
   N: 2 O at 1.27 Å
   O: 1 N at 1.27 Å, 5 K at 2.84–3.22 Å
   O: 6 K at 2.53–2.62 Å

* * *

## Relaxed crystal structures (calculated, ±0.05 eV per atom)

### Li2Mn3Ti2O10
Space group P1 (No. 1), 17 atoms in the conventional cell
Cell: a = 4.943 Å, b = 5.054 Å, c = 7.597 Å, α = 75.80 °, β = 76.48 °, γ = 82.25 °
Li ×1 at 0.5039 0.7498 0.4100; neighbours 5 O at 1.99–2.41 Å
Li ×1 at 0.4857 0.2312 0.5928; neighbours 6 O at 1.99–2.24 Å
Ti ×1 at 0.0019 0.8706 0.6820; neighbours 6 O at 1.84–2.15 Å, 1 Ti at 2.78 Å
Ti ×1 at 0.9814 0.1389 0.3179; neighbours 6 O at 1.76–2.18 Å, 1 Ti at 2.78 Å, 1 Mn at 2.89 Å
Mn ×1 at 0.5012 0.0077 0.9976; neighbours 6 O at 1.88–2.25 Å
Mn ×1 at 0.9936 0.3090 0.8942; neighbours 6 O at 1.85–2.05 Å
Mn ×1 at 0.0163 0.6962 0.1050; neighbours 6 O at 1.88–2.27 Å, 1 Ti at 2.89 Å
O ×1 at 0.2327 0.9937 0.8515; neighbours 3 Mn at 1.90–2.27 Å, 1 Ti at 2.15 Å, 1 Li at 2.23 Å
O ×1 at 0.7964 0.6458 0.9360; neighbours 3 Mn at 1.90–2.25 Å, 1 Ti at 2.09 Å
O ×1 at 0.7689 0.8984 0.5201; neighbours 2 Ti at 1.84–1.90 Å, 2 Li at 2.02–2.13 Å
O ×1 at 0.2684 0.8194 0.2119; neighbours 2 Mn at 1.88 Å, 1 Li at 2.05 Å, 1 Ti at 2.18 Å
O ×1 at 0.1940 0.5258 0.6848; neighbours 1 Mn at 1.85 Å, 1 Ti at 1.87 Å, 2 Li at 2.06–2.41 Å
O ×1 at 0.7796 0.4467 0.3435; neighbours 1 Ti at 1.76 Å, 2 Li at 1.99–2.24 Å, 1 Mn at 2.13 Å
O ×1 at 0.7497 0.1866 0.7815; neighbours 2 Mn at 1.87–1.91 Å, 1 Ti at 2.07 Å, 1 Li at 2.11 Å
O ×1 at 0.2279 0.0820 0.4829; neighbours 2 Ti at 1.85–1.89 Å, 2 Li at 1.99–2.11 Å

**Task**
Write out the material further up again, unchanged.

**Answer**
Relaxed crystal structure (computed, from a machine-learned potential, ±4 kJ/mol per atom)

K2USi6O15
Space group C2/c (No. 15), 192 atoms in the conventional cell
Cell: a = 24.143 Å, b = 7.036 Å, c = 16.951 Å, β = 97.49 °
K ×8 at 0.8964 0.4487 0.2412
K ×8 at 0.6529 0.0418 0.0006
U ×8 at 0.8792 0.9674 0.1274
Si ×8 at 0.5791 0.4594 0.1613
Si ×8 at 0.9931 0.2445 0.0689
Si ×8 at 0.8206 0.9430 0.9210
Si ×8 at 0.9962 0.6543 0.1128
Si ×8 at 0.7546 0.6277 0.8189
Si ×8 at 0.7353 0.2212 0.8576
O ×8 at 0.6923 0.6856 0.8292
O ×8 at 0.7711 0.4179 0.8577
O ×8 at 0.5086 0.9281 0.1268
O ×8 at 0.7671 0.0827 0.9262
O ×8 at 0.8032 0.7630 0.8634
O ×8 at 0.9378 0.7133 0.1400
O ×8 at 0.5507 0.2496 0.1650
O ×8 at 0.6735 0.2611 0.8760
O ×8 at 0.8447 0.8648 0.0064
O ×8 at 0.7658 0.6133 0.7270
O ×8 at 0.9094 0.0550 0.2532
O ×8 at 0.8642 0.0727 0.8793
O ×8 at 0.5040 0.8014 0.9803
O ×8 at 0.9303 0.1816 0.0721
O ×8 at 0.5374 0.5827 0.0996
Volume 356.9 Å³ per formula unit, formation energy -7296 kJ/mol

* * *

## Solid-state reactions, energies at 0 K (computed)

K3N + GaF3 -> 3 KF + GaN   -9.19 ± 0.3 eV
2 Nd2Se3 + 3 HfF4 -> 4 NdF3 + 3 HfSe2   -1.85 ± 0.8 eV
3 ZnF2 + 2 ScCl3 -> 3 ZnCl2 + 2 ScF3   -3.58 ± 0.12 eV
2 RbBr + SrI2 -> 2 RbI + SrBr2   -0.33 ± 0.05 eV
Sc2Te3 + 2 LuF3 -> 2 ScF3 + Lu2Te3   -0.10 ± 0.4 eV
CaCl2 + BaS -> CaS + BaCl2   -0.68 ± 0.11 eV

* * *

## K4N2O5 polymorphs (±7 meV/atom)

a) Immm, 208.2 Å³ per formula unit, relative energy 16 meV/atom
   K: 6 O at 2.52–3.00 Å
   K: 2 O at 2.64 Å
   K: 7 O at 2.58–2.97 Å
   N: 2 O at 1.26 Å
   O: 6 K at 2.52–2.64 Å
   O: 1 N at 1.26 Å, 4 K at 2.88–3.00 Å
b) Ccce, 204.9 Å³ per formula unit, relative energy 0 meV/atom
   K: 7 O at 2.59–2.96 Å
   K: 4 O at 2.55–2.96 Å
   N: 2 O at 1.26 Å
   O: 1 N at 1.26 Å, 4 K at 2.90–2.96 Å
   O: 6 K at 2.55–2.59 Å
c) Cmcm, 203.6 Å³ per formula unit, relative energy 2 meV/atom
   K: 6 O at 2.59–3.22 Å
   K: 7 O at 2.53–2.97 Å
   N: 2 O at 1.27 Å
   O: 1 N at 1.27 Å, 5 K at 2.84–3.22 Å
   O: 6 K at 2.53–2.62 Å

* * *

## Relaxed crystal structures (calculated, ±0.05 eV per atom)

### Li2Mn3Ti2O10
Space group P1 (No. 1), 17 atoms in the conventional cell
Cell: a = 4.943 Å, b = 5.054 Å, c = 7.597 Å, α = 75.80 °, β = 76.48 °, γ = 82.25 °
Li ×1 at 0.5039 0.7498 0.4100; neighbours 5 O at 1.99–2.41 Å
Li ×1 at 0.4857 0.2312 0.5928; neighbours 6 O at 1.99–2.24 Å
Ti ×1 at 0.0019 0.8706 0.6820; neighbours 6 O at 1.84–2.15 Å, 1 Ti at 2.78 Å
Ti ×1 at 0.9814 0.1389 0.3179; neighbours 6 O at 1.76–2.18 Å, 1 Ti at 2.78 Å, 1 Mn at 2.89 Å
Mn ×1 at 0.5012 0.0077 0.9976; neighbours 6 O at 1.88–2.25 Å
Mn ×1 at 0.9936 0.3090 0.8942; neighbours 6 O at 1.85–2.05 Å
Mn ×1 at 0.0163 0.6962 0.1050; neighbours 6 O at 1.88–2.27 Å, 1 Ti at 2.89 Å
O ×1 at 0.2327 0.9937 0.8515; neighbours 3 Mn at 1.90–2.27 Å, 1 Ti at 2.15 Å, 1 Li at 2.23 Å
O ×1 at 0.7964 0.6458 0.9360; neighbours 3 Mn at 1.90–2.25 Å, 1 Ti at 2.09 Å
O ×1 at 0.7689 0.8984 0.5201; neighbours 2 Ti at 1.84–1.90 Å, 2 Li at 2.02–2.13 Å
O ×1 at 0.2684 0.8194 0.2119; neighbours 2 Mn at 1.88 Å, 1 Li at 2.05 Å, 1 Ti at 2.18 Å
O ×1 at 0.1940 0.5258 0.6848; neighbours 1 Mn at 1.85 Å, 1 Ti at 1.87 Å, 2 Li at 2.06–2.41 Å
O ×1 at 0.7796 0.4467 0.3435; neighbours 1 Ti at 1.76 Å, 2 Li at 1.99–2.24 Å, 1 Mn at 2.13 Å
O ×1 at 0.7497 0.1866 0.7815; neighbours 2 Mn at 1.87–1.91 Å, 1 Ti at 2.07 Å, 1 Li at 2.11 Å
O ×1 at 0.2279 0.0820 0.4829; neighbours 2 Ti at 1.85–1.89 Å, 2 Li at 1.99–2.11 Å